Not only is Lyme disease a soul destroying and truly hellish disease to deal with. There are many symptoms that we experience that we often panic about but don't really know how to deal with.
So today I will be bringing up some of the symptoms we often experience and deal with on a daily basis.
Pasted in at this point: a data listing
Crystal structures (calculated, ±5 kJ/mol per atom)

LiAuSn
Space group P6_3/mmc (No. 194), 6 atoms in the conventional cell
Cell: a = 4.644 Å, c = 5.969 Å
Li ×2 at 0.0000 0.0000 0.0000; neighbours 2 Li at 2.98 Å, 6 Sn at 3.07 Å, 6 Au at 3.07 Å
Sn ×2 at 0.6667 0.3333 0.2500; neighbours 5 Au at 2.68–2.98 Å, 6 Li at 3.07 Å
Au ×2 at 0.3333 0.6667 0.2500; neighbours 5 Sn at 2.68–2.98 Å, 6 Li at 3.07 Å
Volume 55.8 Å³ per formula unit, formation energy −116 kJ/mol
Same arrangement of atoms: CrMnSb, MnNiGa

---

RbVI2O8
Space group P-1 (No. 2), 24 atoms in the conventional cell
Cell: a = 5.258 Å, b = 7.960 Å, c = 9.649 Å, α = 107.67 °, β = 90.20 °, γ = 91.71 °
Rb ×2 at 0.2666 0.8042 0.0842; neighbours 12 O at 2.91–3.64 Å
V ×2 at 0.7555 0.6298 0.3024; neighbours 5 O at 1.63–2.04 Å
I ×2 at 0.6819 0.1508 0.4391; neighbours 3 O at 1.80–1.85 Å
I ×2 at 0.7549 0.6355 0.7747; neighbours 3 O at 1.77–1.84 Å
O ×2 at 0.3042 0.7314 0.6938; neighbours 1 I at 1.80 Å, 1 Rb at 3.64 Å
O ×2 at 0.3767 0.0407 0.3848; neighbours 1 I at 1.80 Å, 1 Rb at 2.98 Å
O ×2 at 0.0854 0.3553 0.5483; neighbours 1 V at 1.63 Å
O ×2 at 0.2169 0.1656 0.0792; neighbours 1 I at 1.77 Å, 3 Rb at 2.91–3.18 Å
O ×2 at 0.5052 0.4705 0.1546; neighbours 1 I at 1.83 Å, 1 V at 2.04 Å, 2 Rb at 2.94–3.22 Å
O ×2 at 0.4208 0.6710 0.4006; neighbours 1 I at 1.85 Å, 1 V at 1.99 Å, 1 Rb at 3.62 Å
O ×2 at 0.9967 0.4862 0.1652; neighbours 1 I at 1.84 Å, 1 V at 1.96 Å, 2 Rb at 3.08–3.17 Å
O ×2 at 0.8037 0.8145 0.2655; neighbours 1 V at 1.63 Å, 2 Rb at 2.99–3.30 Å
Volume 192.3 Å³ per formula unit, formation energy −1414 kJ/mol

---

Mg6BCO8
Space group Cm (No. 8), 32 atoms in the conventional cell
Cell: a = 21.160 Å, b = 3.266 Å, c = 5.255 Å, β = 97.56 °
Mg ×2 at 0.0261 0.0000 0.0664; neighbours 4 O at 1.90–2.00 Å
Mg ×2 at 0.9762 0.5000 0.5465; neighbours 4 O at 1.99–2.03 Å
Mg ×2 at 0.8964 0.5000 0.0155; neighbours 4 O at 1.89–1.98 Å
Mg ×2 at 0.1639 0.5000 0.0521; neighbours 4 O at 2.00–2.14 Å
Mg ×2 at 0.8318 0.0000 0.4263; neighbours 5 O at 2.01–2.27 Å
Mg ×2 at 0.1119 0.0000 0.5980; neighbours 4 O at 1.98–2.10 Å
B ×2 at 0.7901 0.0000 0.8847; neighbours 3 O at 1.33–1.40 Å
C ×2 at 0.1884 0.5000 0.6584; neighbours 2 O at 1.37–1.43 Å
O ×2 at 0.8548 0.0000 0.8609; neighbours 1 B at 1.39 Å, 3 Mg at 1.98–2.27 Å
O ×2 at 0.1099 0.0000 0.9733; neighbours 4 Mg at 1.90–2.00 Å
O ×2 at 0.8839 0.5000 0.3787; neighbours 4 Mg at 1.96–2.03 Å
O ×2 at 0.1514 0.5000 0.4237; neighbours 1 C at 1.37 Å, 3 Mg at 2.00–2.10 Å
O ×2 at 0.7661 0.0000 0.1058; neighbours 1 B at 1.33 Å, 2 Mg at 2.04–2.14 Å
O ×2 at 0.9803 0.5000 0.9266; neighbours 4 Mg at 1.89–1.99 Å
O ×2 at 0.7550 0.0000 0.6394; neighbours 1 B at 1.40 Å, 1 C at 1.43 Å, 1 Mg at 2.09 Å
O ×2 at 0.0201 0.0000 0.4439; neighbours 4 Mg at 1.99–2.00 Å
Volume 180.0 Å³ per formula unit, formation energy −3844 kJ/mol

---

NaCd3V4O12
Space group P1 (No. 1), 20 atoms in the conventional cell
Cell: a = 5.256 Å, b = 5.292 Å, c = 7.551 Å, α = 89.71 °, β = 89.64 °, γ = 89.41 °
Na ×1 at 0.4858 0.4548 0.4935; neighbours 9 O at 2.31–2.98 Å
V ×1 at 0.9694 0.4760 0.7376; neighbours 6 O at 1.73–2.21 Å
V ×1 at 0.5028 0.9920 0.2591; neighbours 6 O at 1.76–2.04 Å
V ×1 at 0.9963 0.4911 0.2421; neighbours 6 O at 1.79–2.10 Å
V ×1 at 0.4901 0.9713 0.7446; neighbours 6 O at 1.69–2.13 Å
Cd ×1 at 0.0066 0.9660 0.4989; neighbours 8 O at 2.18–2.61 Å
Cd ×1 at 0.4982 0.5352 0.0064; neighbours 5 O at 2.20–2.60 Å
Cd ×1 at 0.0014 0.0271 0.0030; neighbours 5 O at 2.22–2.58 Å
Back to the article.
I wanted to talk about these symptoms so you all don't feel alone! This is a lonely disease. I know when I get new symptoms I panic and find great relief by talking on the Lyme discussion group and finding out I am not the only one - I am not crazy.
So here we go...
1. Hair loss - hair thinning and hair loss can not only knock your confidence but it is also very worrying to many of us. Although it's not one of the main symptoms nor does it often get mentioned it is a symptom especially when going through herxing. It is the body's reaction to high stress situations. You have to remember all the stress you body is under with coping with Lyme. Like you all will have a way you deal with stress, whether it is screaming, shouting, colouring, singing etc. Your body reacts to the stress by shutting off hormones in order to use the energy elsewhere ( to fight off toxins and viruses within the body ). Once your body is a little more settled your hair will begin to thicken and grow once again. There have been some people who have suffered extremely badly from hair loss, going bald. This can really knock your confidence and on top of everything else you are dealing with. Just know it can improve. Try to destress with activities you enjoy - a mindful colouring, watching films, sewings, jigsaws etc.
2. Burning under the skin - this is a new symptom for me and I did engage with people on the discussion group to ensure I wasn't just imaging this. I received a number of replies with people telling me they also feel this symptom. It's very unpleasant. It feels like bugs crawling under your skin whilst it burns. I suffer with it on the back of my neck and lower head. I know many people suffer from this in their scalp. Just know you aren't going crazy. There is no know trigger to this symptom and I am yet to find something that lessens the burn and helps heal it.
3. Blurred vision - this can be one of the worst symptoms. As one minute you can be fine and the next you feel like you have drunk 11 glasses of wine. You feel dizzy and can't see straight. You may be out and about, you may be at home, you may be out in a group. To have to deal with not being able to see properly in any situtation causes a major amount of stress. It also causes you to feel very sick and tired as you just want to shut your eyes. The best thing to do is stay seated. If out in a group just take a back seat, let others talk and just listen for a moment. Us walking aids or ask someone to offer their arm or hand to you. It's never nice to have to rely on people but you have to, you have to be sensible and use the people around you. They want to help in anyway they can so they won't judge you for asking for a hand.
4. Joint pain - something for me that is getting worse recently. You feel 80 not 23. Bending and moving is painful! It becomes a point where loose clothes are your only option, cushions and padding is needed and easy shoes are what you need. It's hard to deal with as not only do you feel your body is failing you but you get to the point where you are wearing things you don't really want to wear. Meaning not only are you in pain when you are out and about, you don't feel confident. We just have to rock what we have & accept that it's more important to keep our pain levels at a reasonable level over our ego's. My Mama is amazing at seeking out suitable clothes that are comfy but are lovely and I feel more confident in. Top woman!
5. Memory loss - my memory is getting worse. This is frightening to me. I am finding more and more these days that I am missing part of my days. I simply can't remember. Sometimes moments come back to me when people explain the situation other times I simply can't remember. I hate this. You know me with cherishing moments and memories I don't want to miss major moments & memories. Luckily presently I have just missed out conversations and visits. I know my main trigger is food intolerances. Sometimes I can feel it come over me like a wave. I begin feeling sick, blurred visions, stomach pains and brain fog. When I get like this I panic and just want to sleep it off. As don't want to be sick and hate feeling this way. Though after sleeping it off I can wake up and part of my day are missing. You are so tired and fatigued however you can't even find the energy to try and figure out the missing pieces to the jigsaw. I feel maybe the best thing to do is quickly write down what has occurred before sleeping it off. Many of you may just suffer with memory loss without any real trigger. Keeping a journal or even a list of to do's for that day, reading over them may help things come back to you.
6. Brain Fog - brain fog.. oh boy. You are in a group and you feel like you are behind a glass not actually in the room with them nor part of the conversation. You may fear you are sat there giving the 'I don't want to be here' 'I'm bored' vibe. When actually you are in a bubble - a bubble you can't burst. Brain fog is exhausting and makes you tired extremely quickly. I know with my brain fog I am getting to the point I have to excuse myself from the situation. Leave on a high as my Mama always taught me. Leave before you feel too ill. Unfortunately a lot of the time this can lead you to feel boring because you can only hack short events. We must learn that just being at the event is a massive success. The cloud you are feeling, the glass that is there - you aren't alone.
7. Loss of Taste & Smell - we all love a yummy dinner and beautiful scented candles. I have filled my house with scented candles as I am unable to smell as well now and panic about having unwanted smells in my house. Though worst of all is the loss of taste. I could pour a whole jar of mustard on my food and the spice wouldn't effect me as I'd hardly be able to taste it. You can add herbs, spices and all sorts to your food and never taste the benefit. It's awful. It's hell to me. You lose motivation to cook, eat and enjoy food. I love food and miss it so much . On top of having to miss out on your fave foods due to intolerances you now can't taste the foods you can eat. Try to add flavour as best you can using natural herbs and spices.
Here are all the symptoms many of you will be experiencing with your Lyme:
Head, Face, Neck Unexplained hair loss Headache, mild or severe, seizures Pressure in head, white matter lesions in brain (MRI) Twitching of facial or other muscles Facial paralysis (Bell’s Palsy, Horner’s syndrome) Tingling of nose, (tip of) tongue, cheek or facial flushing Stiff or painful neck Jaw pain or stiffness Dental problems Sore throat, clearing throat a lot, phlegm (flem), hoarseness, runny nose Eyes/Vision Double or blurry vision Increased floating spots Pain in eyes, or swelling around eyes Oversensitivity to light Flashing lights, peripheral waves or phantom images in corner of eyes Ears/Hearing Decreased hearing in one or both ears, plugged ears Buzzing in ears Pain in ears, oversensitivity to sounds Ringing in one or both ears Digestive and Excretory Systems Diarrhea Constipation Irritable bladder (trouble starting, stopping) or interstitial cystitis Upset stomach (nausea or pain) or GERD (gastroesophageal reflux disease) Musculoskeletal System Bone pain, joint pain or swelling, carpal tunnel syndrome Stiffness of joints, back, neck, tennis elbow Muscle pain or cramps, (Fibromyalgia) Respiratory and Circulatory Systems Shortness of breath, can’t get full/satisfying breath, cough Chest pain or rib soreness Night sweats or unexplained chills Heart palpitations or extra beats Endocarditis, heart blockage Neurologic System Tremors or unexplained shaking Burning or stabbing sensations in the body Fatigue, Chronic Fatigue Syndrome, weakness, peripheral neuropathy or partial paralysis Pressure in the head Numbness in body, tingling, pinpricks Poor balance, dizziness, difficulty walking Increased motion sickness Light-headedness, wooziness Psychological Well-being Mood swings, irritability, bi-polar disorder Unusual depression Disorientation (getting or feeling lost) Feeling as if you are losing your mind Over-emotional reactions, crying easily Too much sleep, or insomnia Difficulty falling or staying asleep Narcolepsy, sleep apnea Panic attacks, anxiety Mental Capability Memory loss (short or long term) Confusion, difficulty thinking Difficulty with concentration or reading Going to the wrong place Speech difficulty (slurred or slow) Difficulty finding commonly used words Stammering speech Forgetting how to perform simple tasks Reproduction and Sexuality Loss of sex drive Sexual dysfunction Unexplained menstrual pain, irregularity Unexplained breast pain, discharge Testicular or pelvic pain General Well-being Phantom smells Unexplained weight gain or loss Extreme fatigue Swollen glands or lymph nodes Unexplained fevers (high or low grade) Continual infections (sinus, kidney, eye, etc.) Symptoms seem to change, come and go Pain migrates (moves) to different body parts Early on, experienced a “flu-like” illness, after which you have not since felt well Low body temperature Allergies or chemical sensitivities Increased effect from alcohol and possible worse hangover
Just know that you are not crazy and the pain, symptoms we have to deal with many others couldn't. We do a lot fab job.
Are you suffering from any of the symptoms above and need help and advice on dealing with them.. please, please reach out.
Don't suffer in silence.
I hope this blog helps in some ways.
I will cover more of the symptoms over the next few blogs. As it's important to know and show you aren't crazy and these symptoms are part of the Lyme .
Suffering from them is a big a big task let alone dealing with them.
Love and peace